# To do
One line below contains "energy 0.09". Quote it in full.

# Input
=====
Relaxed crystal structure (computed, machine-learned potential, ±5 kJ/mol per atom)

Ba2ZnH6O6
Space group P2_1/c (No. 14), 30 atoms in the conventional cell
Cell: a = 6.736 Å, b = 5.216 Å, c = 9.957 Å, β = 97.49 °
Ba ×4 at 0.2714 0.4620 0.7182; neighbours 8 O at 2.54–2.91 Å, 4 H at 2.92–3.07 Å
Zn ×2 at 0.0000 0.5000 0.0000; neighbours 4 O at 1.91–2.11 Å
H ×4 at 0.6322 0.1844 0.4949; neighbours 2 Ba at 2.95–3.07 Å
H ×4 at 0.3501 0.7065 0.4554; neighbours 2 Ba at 2.92–3.02 Å
H ×4 at 0.8575 0.6191 0.6068; neighbours 1 O at 0.97 Å
O ×4 at 0.1266 0.5442 0.2040; neighbours 1 O at 1.49 Å, 1 Zn at 2.11 Å, 3 Ba at 2.75–2.89 Å
O ×4 at 0.6501 0.0343 0.2733; neighbours 1 O at 1.49 Å, 3 Ba at 2.54–2.68 Å
O ×4 at 0.8181 0.7692 0.0303; neighbours 1 H at 0.97 Å, 1 Zn at 1.91 Å, 2 Ba at 2.67–2.91 Å
Volume 173.4 Å³ per formula unit, formation energy -1780 kJ/mol

* * *

Relaxed crystal structures (±0.05 eV per atom)

Be
Space group Im-3m (No. 229), 2 atoms in the conventional cell
Cell: a = 2.500 Å
Be ×2 at 0.0000 0.0000 0.0000; neighbours 8 Be at 2.16 Å
Volume 7.8 Å³ per formula unit, formation energy 0.09 eV per formula unit

Nd2IrGe2
Space group C2/m (No. 12), 20 atoms in the conventional cell
Cell: a = 10.704 Å, b = 4.201 Å, c = 10.160 Å, β = 90.97 °
Nd ×4 at 0.2971 0.0000 0.7967; neighbours 6 Ge at 2.89–3.37 Å, 3 Ir at 3.07–3.11 Å, 7 Nd at 3.51–4.76 Å
Nd ×4 at 0.3665 0.5000 0.5311; neighbours 8 Nd at 2.94–4.20 Å, 2 Ir at 2.99–3.54 Å, 5 Ge at 3.05–3.46 Å
Ge ×4 at 0.4231 0.0000 0.3227; neighbours 2 Ir at 2.51 Å, 8 Nd at 3.05–3.46 Å
Ge ×4 at 0.1190 0.0000 0.0076; neighbours 2 Ir at 2.49–2.51 Å, 1 Ge at 2.55 Å, 3 Nd at 2.89–3.02 Å
Ir ×4 at 0.4933 0.5000 0.2113; neighbours 4 Ge at 2.49–2.51 Å, 5 Nd at 2.99–3.54 Å
Volume 114.2 Å³ per formula unit, formation energy -2.58 eV per formula unit

Na7Ca3TiP5SO24
Space group P1 (No. 1), 123 atoms in the conventional cell
Cell: a = 8.928 Å, b = 9.118 Å, c = 21.446 Å, α = 89.35 °, β = 89.31 °, γ = 60.71 °
Na: neighbours 5 to 9 O at 2.15–3.04 Å
Ca: neighbours 6 to 8 O at 2.19–3.01 Å
Ti: neighbours 6 O at 1.85–2.13 Å
P: neighbours 4 O at 1.50–1.60 Å
S: neighbours 4 O at 1.45–1.50 Å
O: neighbours 0 to 1 P at 1.50–1.60 Å, 0 to 2 Ca at 2.19–3.01 Å, 1 to 3 Na at 2.15–3.04 Å, 0 to 1 S at 1.45–1.50 Å, 0 to 1 Ti at 1.85–2.13 Å
Volume 507.5 Å³ per formula unit, formation energy -112.15 eV per formula unit

PdF3
Space group P1 (No. 1), 12 atoms in the conventional cell
Cell: a = 4.962 Å, b = 5.011 Å, c = 7.303 Å, α = 91.12 °, β = 91.14 °, γ = 118.44 °
Pd ×1 at 0.3319 0.6578 0.6560; neighbours 6 F at 1.88–1.95 Å
Pd ×1 at 0.6707 0.3378 0.3453; neighbours 6 F at 1.90–2.18 Å
Pd ×1 at 0.0128 0.0116 0.0039; neighbours 6 F at 2.04–2.21 Å
F ×1 at 0.3412 0.3180 0.1971; neighbours 2 Pd at 1.90–2.11 Å
F ×1 at 0.9458 0.6738 0.1773; neighbours 2 Pd at 2.04 Å
F ×1 at 0.6919 0.0498 0.1811; neighbours 2 Pd at 1.90–2.15 Å
F ×1 at 0.3404 0.9682 0.5057; neighbours 2 Pd at 1.91–2.18 Å
F ×1 at 0.6494 0.6462 0.5091; neighbours 2 Pd at 1.95–1.98 Å
F ×1 at 0.0085 0.3437 0.5011; neighbours 2 Pd at 1.95–2.00 Å
F ×1 at 0.0442 0.6893 0.8052; neighbours 2 Pd at 1.88–2.21 Å
F ×1 at 0.6466 0.9534 0.8084; neighbours 2 Pd at 1.88–2.19 Å
F ×1 at 0.3166 0.3506 0.8099; neighbours 2 Pd at 1.90–2.21 Å
Volume 53.2 Å³ per formula unit, formation energy -4.67 eV per formula unit
=====

# Result
Volume 7.8 Å³ per formula unit, formation energy 0.09 eV per formula unit